Benefits of cabbage for health - all you need to know about white cabbage and its brethren

Vegetables are the most useful products that must certainly be present in the diet. A variety of cabbage varieties have a rich chemical composition, which causes their wide range of properties. Doctors and nutritionists recommend to include them in the dishes for their daily menu.

Why is white cabbage useful?

This is the most popular and familiar variety, from which many traditional dishes are prepared. There are nutrients in the composition - carbohydrates and proteins. In addition, the use of white cabbage for the body is due to the content of fiber, vitamins, minerals, starch and so on. In the fresh vegetable is tartronic acid, which does not allow carbohydrates to become fat mass, which is important for those who want to lose weight.

In the composition of this product, you can find many different vitamins (A, E, C, PP, H, K group B) and minerals (calcium, potassium, magnesium, chlorine, sulfur) that are necessary for the body. The use of cabbage is due to a large amount of ascorbic acid. There is in it vitamin P , which in other grades is not so much. Under the influence of the sun in the cabbage, a large amount of vitamin U accumulates. This is only a small list of substances that this product can boast of.

Why is fresh cabbage useful?

The vegetable, which did not yield to heat treatment, contains the maximum number of important minerals, minerals and acids. The presence of various active substances causes an anti-inflammatory, cleansing, expectorant, analgesic and anti-inflammatory action:

  1. Finding out how useful cabbage for the human body, it is worth mentioning the abundance of cellulose, which conducts purification from harmful substances, which has a beneficial effect on the digestive system.
  2. With regular use it is possible to improve blood composition and metabolic processes, lose weight, reduce the amount of bad cholesterol and improve the condition of the vessels.
  3. Thanks to the salts of potassium it is possible to remove excess fluid from the body.
  4. It is recommended to include cabbage in your diet in case of problems with the secretion of the gastric glands, as it stimulates the process of protecting the mucosa.

What is useful stewed cabbage?

Although after the heat treatment, the concentration of some substances decreases, the stewed vegetable is a useful and low-calorie dish. With regular use, you can normalize energy and cholesterol metabolism, strengthen vascular walls and improve bowel function. The use of stewed cabbage for the body is associated with its antisclerotic effect, so it is recommended to add men to the elderly in the menu. Scientists have determined that such a dish reduces the risk of breast cancer.

What is useful for sauerkraut for the body?

Thanks to the use of additional ingredients, the vegetable becomes a delicious salad that is not only tasty, but also useful.

  1. The constituent choline has a positive effect on metabolism and normalizes lipid processes.
  2. The use of sauerkraut for women is associated with its low calorie content, so it can be eaten by those who want to cope with excess weight .
  3. It has a general strengthening and immunoprophilactic effect.
  4. Effectively coping with carcinogens, salad helps reduce the risk of heart disease.
  5. Useful properties of sauerkraut are shown with regular consumption, as it is possible to lower the level of cholesterol and improve the process of assimilation of calcium and phosphorus.

How useful red cabbage?

In the composition of this variety, you can find different vitamins and minerals that are important for the proper functioning of the body. Unusual color and bitter taste is associated with the presence of anthocyanins, which positively influence the state of the vessels, eliminating free radicals. It helps to gently reduce blood pressure, so hypertensive patients are often encouraged to include this product in the diet.

  1. The composition of red cabbage causes antioxidant properties, helping to remove free radicals.
  2. Stimulates the work of antibodies and removes harmful substances.
  3. Increases energy metabolism and normalizes cell growth.
  4. Phytoncides make the product effective in infectious diseases.
  5. Thanks to antibacterial substances, the use of cabbage is associated with the possibility of using juice from the leaves as a wound-healing agent.

What is useful for blue cabbage?

The color of this vegetable is associated with the presence of anthocyanin, a powerful antioxidant that can remove free radicals from the body. It also has a beneficial effect on the vascular state. Finding out how useful the blue cabbage for the body, it is worth mentioning the presence of phytoncides - substances that have antibacterial action, so it is effective for serious infectious diseases.

  1. Ascorbic acid causes a benefit for immunity.
  2. There are retinol in the composition, which is important for vision and the nervous system.
  3. It is a source of useful cholesterol.
  4. Has hypotensive effect, helping to reduce pressure.

## Mixtures of solids and their lowest-energy products at 0 K (calculated)

Sc2O3 + Ho: no products of lower energy found
MoS2 + CaS: no products of lower energy found
MgCl2 + NdCl3: no products of lower energy found
CaS + ZrS2: no products of lower energy found
MgCl2 + Tl: no products of lower energy found
WCl4 + 4 Li = W + 4 LiCl   -280 ± 4 kcal/mol
3 TiCl4 + 4 Ho = 3 Ti + 4 HoCl3   -331 ± 9 kcal/mol
RuS2 + Pb: no products of lower energy found

What is useful for Brussels sprouts?

Small heads, which are used both fresh and processed, contain vital substances for the body. The energy value of this product is 38 kcal per 100 g. Brussels sprouts, the use of which has been scientifically confirmed, is recommended for improving the protective properties and fighting beriberi. The fact that this vegetable deserves to be in the menu of each, indicate the following properties:

  1. Positively affects the heart and blood vessels, reducing the amount of sugar in the blood .
  2. Normalizes the activity of the pancreas and blood pressure.
  3. Has a hemopoietic effect due to the presence of magnesium and iron.
  4. It stimulates regenerative processes in the body.
  5. Juice is used as a choleretic and diuretic.

What is useful for Peking cabbage?

The first to start cultivating and appreciating the taste of this vegetable is the inhabitants of China, but today it is loved in different parts of the world. With its help, it is possible to normalize the digestive system and stabilize the pressure. Chinese cabbage, the benefit of which is due to potassium, helps to control blood sugar, so it is important to include diabetics in the diet.

Unrelated to the text above, a table of results:
# Crystal structure (calculated, machine-learned potential, ±0.7 kcal/mol per atom)

LiPrCPO7
Space group P1 (No. 1), 22 atoms in the conventional cell
Cell: a = 4.657 Å, b = 6.972 Å, c = 8.046 Å, α = 89.21 °, β = 79.14 °, γ = 86.61 °
Li ×1 at 0.8879 0.3782 0.7870; neighbours 5 O at 1.91–2.16 Å
Li ×1 at 0.1216 0.8710 0.2031; neighbours 5 O at 1.94–2.20 Å
Pr ×1 at 0.0887 0.8558 0.7070; neighbours 8 O at 2.35–2.64 Å
Pr ×1 at 0.9069 0.3384 0.3065; neighbours 8 O at 2.33–2.87 Å
P ×1 at 0.3763 0.3424 0.6015; neighbours 4 O at 1.53–1.55 Å
P ×1 at 0.6280 0.8454 0.4009; neighbours 4 O at 1.53 Å
C ×1 at 0.4712 0.6316 0.9655; neighbours 3 O at 1.22–1.41 Å
C ×1 at 0.5178 0.1390 0.0207; neighbours 3 O at 1.22–1.46 Å
O ×1 at 0.7063 0.0321 0.9384; neighbours 1 C at 1.22 Å, 1 Pr at 2.59 Å
O ×1 at 0.2607 0.7520 0.9812; neighbours 1 C at 1.24 Å, 1 Li at 1.96 Å, 1 Pr at 2.57 Å
O ×1 at 0.7181 0.6285 0.8806; neighbours 1 C at 1.22 Å, 1 Li at 1.97 Å, 1 Pr at 2.61 Å
O ×1 at 0.2220 0.1773 0.7012; neighbours 1 P at 1.53 Å, 1 Li at 2.06 Å, 1 Pr at 2.36 Å
O ×1 at 0.2281 0.5260 0.6867; neighbours 1 P at 1.53 Å, 1 Li at 1.98 Å, 1 Pr at 2.35 Å
O ×1 at 0.6587 0.8453 0.5888; neighbours 1 P at 1.54 Å, 2 Pr at 2.38–2.64 Å
O ×1 at 0.7069 0.3301 0.5990; neighbours 1 P at 1.53 Å, 1 Li at 1.91 Å, 1 Pr at 2.36 Å
O ×1 at 0.2981 0.8518 0.4039; neighbours 1 P at 1.53 Å, 1 Li at 1.95 Å, 1 Pr at 2.45 Å
O ×1 at 0.3484 0.3405 0.4128; neighbours 1 P at 1.55 Å, 2 Pr at 2.37–2.58 Å
O ×1 at 0.7703 0.0202 0.3081; neighbours 1 P at 1.54 Å, 1 Li at 1.94 Å, 1 Pr at 2.34 Å
O ×1 at 0.7896 0.6675 0.3071; neighbours 1 P at 1.54 Å, 1 Li at 2.20 Å, 1 Pr at 2.33 Å
O ×1 at 0.2629 0.1250 0.0938; neighbours 1 C at 1.23 Å, 1 Li at 2.05 Å, 1 Pr at 2.57 Å
O ×1 at 0.6358 0.3263 0.0358; neighbours 1 O at 1.45 Å, 1 C at 1.46 Å, 1 Li at 2.16 Å, 1 Pr at 2.72 Å
O ×1 at 0.3958 0.4711 0.0703; neighbours 1 C at 1.41 Å, 1 O at 1.45 Å, 1 Pr at 2.87 Å
Volume 128.0 Å³ per formula unit, formation energy -635 kcal/mol

-----

Relaxed crystal structures (computed, ±5 kJ/mol per atom)

### CsGaTe2
Space group C2/c (No. 15), 64 atoms in the conventional cell
Cell: a = 11.804 Å, b = 11.797 Å, c = 17.796 Å, β = 99.54 °
Cs ×8 at 0.0373 0.8128 0.8998; neighbours 8 Te at 3.76–4.19 Å, 7 Cs at 4.17–5.92 Å
Cs ×8 at 0.2143 0.5626 0.6070; neighbours 8 Te at 3.85–4.21 Å, 6 Cs at 4.17–5.99 Å, 2 Ga at 4.43 Å
Ga ×8 at 0.8962 0.1886 0.8299; neighbours 4 Te at 2.60–2.65 Å, 1 Cs at 4.44 Å
Ga ×8 at 0.8561 0.4365 0.6708; neighbours 4 Te at 2.60–2.64 Å, 1 Cs at 4.43 Å
Te ×8 at 0.7381 0.6876 0.2503; neighbours 2 Ga at 2.60 Å, 4 Cs at 3.85–3.88 Å
Te ×4 at 0.0000 0.5747 0.7500; neighbours 2 Ga at 2.60 Å, 4 Cs at 3.85–3.88 Å
Te ×4 at 0.0000 0.9493 0.2500; neighbours 2 Ga at 2.60 Å, 4 Cs at 3.85–3.88 Å
Te ×8 at 0.9565 0.6871 0.0779; neighbours 2 Ga at 2.63 Å, 4 Cs at 3.76–4.21 Å
Te ×8 at 0.2925 0.4379 0.4208; neighbours 2 Ga at 2.64 Å, 4 Cs at 3.78–4.19 Å
Volume 152.7 Å³ per formula unit, formation energy -348 kJ/mol

### C2HN2O4
Space group P2_1 (No. 4), 18 atoms in the conventional cell
Cell: a = 3.203 Å, b = 11.377 Å, c = 6.838 Å, β = 102.88 °
H ×2 at 0.8158 0.0422 0.2998; neighbours 1 N at 1.06 Å
C ×2 at 0.9010 0.1655 0.7630; neighbours 2 O at 1.16 Å
C ×2 at 0.3851 0.8474 0.7276; neighbours 2 O at 1.16 Å
N ×2 at 0.5282 0.4183 0.8387; neighbours 1 N at 1.17 Å
N ×2 at 0.4875 0.5011 0.7337; neighbours 1 H at 1.06 Å, 1 N at 1.17 Å
O ×2 at 0.5777 0.7631 0.7831; neighbours 1 C at 1.16 Å
O ×2 at 0.9929 0.2020 0.6196; neighbours 1 C at 1.16 Å
-- end --

  1. It supplies the body with important antioxidants, which helps to reduce the risk of oncological diseases.
  2. The use of Peking cabbage is associated with improved vision, which is associated with the presence of provitamin A. With regular use, you can avoid the occurrence of eye diseases.
  3. Women are recommended product due to the ability to cope with extra pounds, improve the condition of the skin and hair.

Why is Savoy cabbage useful?

In comparison with a similar and more popular white-garlic variety, this product has a wide range of properties. For example, it is more nutritious, contains more vitamins, minerals, while caloric content, on the contrary, is low. The use of Savoy cabbage for weight loss is associated with the content of tartronic acid, which helps burn fat.

  1. There is a lot of fiber in the leaves, which improves the digestive system.
  2. B vitamins are important for the nervous system, as they have a calming effect.
  3. It improves the activity of the heart and blood vessels, reduces the level of sugar and cholesterol in the blood.
  4. When used in small amounts, it has an astringent effect on the body.

What is useful for broccoli?

Many experts believe that this variety ranks first in the rating of the most important vegetables for a person. In its composition there are different vitamins, minerals, trace elements and other substances. The use of broccoli was proved by numerous experiments.

[simulation data, not part of this piece]
# LEr3S6 (P2_1/m), L = La, Ce, Pr, Nd and Sm (computed, machine-learned potential, ±0.7 kcal/mol per atom)

compound  a (Å)   b (Å)  c (Å)   β (°)  formation energy (kcal/mol)
LaEr3S6   10.954  3.979  11.263  108.6  -565
CeEr3S6   10.927  3.961  11.236  108.5  -562
PrEr3S6   10.914  3.949  11.215  108.5  -559
NdEr3S6   10.903  3.940  11.205  108.5  -558
SmEr3S6   10.887  3.928  11.189  108.5  -556


# CeA3S6 (P2_1/m), A = Ho, Er, Tm and Lu (±0.03 eV/atom)

| compound | a (Å) | b (Å) | c (Å) | β (°) | formation energy from the elements (eV/atom) |
| --- | --- | --- | --- | --- | --- |
| CeHo3S6 | 10.953 | 3.971 | 11.265 | 108.5 | -2.431 |
| CeEr3S6 | 10.927 | 3.961 | 11.236 | 108.5 | -2.439 |
| CeTm3S6 | 10.907 | 3.944 | 11.202 | 108.6 | -2.417 |
| CeLu3S6 | 10.872 | 3.908 | 11.133 | 108.9 | -2.404 |


# RErIn2 (Fm-3m), R = Ce, Pr, Gd, Tb and Tm (±1.2 kcal/mol per atom)

compound,a (Å),formation energy from the elements (kcal/mol)
CeErIn2,7.561,-53
PrErIn2,7.526,-55
GdErIn2,7.443,-53
TbErIn2,7.416,-54
TmErIn2,7.364,-52


# XF3 (P-3c1), X = La, Ce, Pr, Nd, Dy and Lu (±0.7 kcal/mol per atom)

- LaF3: a 7.144 Å, c 7.312 Å, volume per formula unit 53.9 Å³, formation energy -412 kcal/mol
- CeF3: a 7.079 Å, c 7.239 Å, volume per formula unit 52.4 Å³, formation energy -409 kcal/mol
- PrF3: a 7.022 Å, c 7.186 Å, volume per formula unit 51.1 Å³, formation energy -406 kcal/mol
- NdF3: a 6.977 Å, c 7.147 Å, volume per formula unit 50.2 Å³, formation energy -406 kcal/mol
- DyF3: a 6.781 Å, c 6.949 Å, volume per formula unit 46.1 Å³, formation energy -404 kcal/mol
- LuF3: a 6.631 Å, c 6.803 Å, volume per formula unit 43.2 Å³, formation energy -402 kcal/mol


# XFe2Ge2 (I4/mmm), X = La, Pr, Nd, Sm, Tb, Dy, Ho, Er, Tm and Yb (±5 kJ/mol per atom)

LaFe2Ge2: a 4.067 Å; c 10.837 Å; X–Ge distance 3.17 Å; energy of formation -242 kJ/mol. PrFe2Ge2: a 4.012 Å; c 10.731 Å; X–Ge distance 3.12 Å; energy of formation -254 kJ/mol. NdFe2Ge2: a 3.992 Å; c 10.752 Å; X–Ge distance 3.10 Å; energy of formation -254 kJ/mol. SmFe2Ge2: a 3.961 Å; c 10.734 Å; X–Ge distance 3.07 Å; energy of formation -254 kJ/mol. TbFe2Ge2: a 3.920 Å; c 10.726 Å; X–Ge distance 3.04 Å; energy of formation -250 kJ/mol. DyFe2Ge2: a 3.908 Å; c 10.711 Å; X–Ge distance 3.03 Å; energy of formation -249 kJ/mol. HoFe2Ge2: a 3.897 Å; c 10.716 Å; X–Ge distance 3.02 Å; energy of formation -246 kJ/mol. ErFe2Ge2: a 3.885 Å; c 10.714 Å; X–Ge distance 3.01 Å; energy of formation -244 kJ/mol. TmFe2Ge2: a 3.878 Å; c 10.695 Å; X–Ge distance 3.01 Å; energy of formation -237 kJ/mol. YbFe2Ge2: a 3.891 Å; c 10.717 Å; X–Ge distance 3.03 Å; energy of formation -187 kJ/mol.


# CeFe4J12 (Im-3), J = P, As and Sb (±0.05 eV per atom)

compound   a (Å)  volume per formula unit (Å³)  J–Fe distance (Å)  formation energy (eV per formula unit)
CeFe4P12   7.768  234.3                         2.24               -10.92
CeFe4As12  8.263  282.1                         2.34               -7.56
CeFe4Sb12  9.071  373.2                         2.53               -4.40


Polymorphs of CsLiAcO3 (calculated, from a machine-learned potential, ±0.9 kcal/mol)

1) Cm, 114.6 Å³ per formula unit, relative energy 0.0 kcal/mol; a = 7.682 Å, b = 6.171 Å, c = 4.877 Å, β = 97.4 °
   Cs (0.973, 0.000, 0.073): 11 O at 3.16–3.96 Å
   Li (0.320, 0.000, 0.844): 3 O at 1.84–1.89 Å
   Ac (0.582, 0.000, 0.501): 6 O at 2.39–2.57 Å
   O (0.549, 0.000, 0.008): 1 Li at 1.84 Å, 2 Ac at 2.39–2.52 Å, 3 Cs at 3.16–3.23 Å

  1. It was found that with frequent use can reduce the risk of oncological diseases.
  2. Helps to fill a lack of calcium, which is important for healthy bones.
  3. Promotes the removal of toxins and toxins and provides better saturation with oxygen.
  4. Fighting bad cholesterol in the blood, which is important for the health of the cardiovascular system.
  5. Has a rejuvenating effect, because it improves the process of cell regeneration.
  6. It is a source of vitamin D, which is especially important in winter colds, when insufficient exposure to UV rays.

What is useful for cauliflower?

This variety contains many mineral salts, carbohydrates and proteins. Due to the availability of fiber and light laxative action, it is possible to clean the intestines and cope with constipation. To understand the usefulness of cauliflower for women, it is worth looking at its calorie content, so for 100 g only 25 calories are needed, so you can safely include it in your diet.

  1. If you regularly include such a product in the diet, then the process of formation of red blood cells is activated.
  2. In the composition of the inflorescences there is biotin, which causes an anti-inflammatory effect on the skin.
  3. With frequent use, you can see how the condition of the skin and hair has improved.
  4. It is worth noting the anti-cancer effect and a positive effect on the digestive system.
  5. The use of cabbage is associated with the choleretic effect, and in the ability to enhance immunity .
  6. It is recommended for diabetics, thanks to the properties that reduce the level of sugar in the blood.